From our everyday products to industrial tools, nearly everything faces constant friction. Have you ever wondered how these materials are ensured to handle wear? The answer lies in the abrasion testing. Everything is tested using abrasion testing methods, from the soles of your shoes to your car’s tires. Are you new to this testing concept and eager to learn more? You are at the right place. In this article, I will explore different types of abrasion testing & methods. You will learn everything in this step-by-step guide. So, let’s get started!
Overview of Abrasion Testing and its Importance
Abrasion testing is a process in which different materials are tested to ensure their durability. The purpose of abrasion testing is to check a material’s friction resistance. Simply put, this testing method checks to what extent a material can resist wear and tear. There are several types of abrasion testing, all specific to different kinds of materials.
Real-world scenarios are developed to perform abrasion tests. Specialized chambers are used to perform these tests in controlled conditions. Moreover, abrasion tests are not just confined to hard materials. You can also perform these tests to check the durability of plastics and clothes. Let’s discover why abrasion testing is so important.
Importance of Abrasion Testing
Here is the list of the most common benefits you can get from abrasion testing.
- Ensures Longevity and Durability: Abrasion testing ensures the longevity of products. It helps manufacturers check the durability of their products. After testing, they know how much their products can withstand friction. In this way, they improve the quality and ensure the long lifespan of their products.
- Saves Money on Repairs: Material or products without proper testing can deteriorate quickly. When you use test products with various tests, it lasts for a long time. In this way, you can save the repair and replacement costs.
- Increases Safety: Abrasion tests ensure the safety of any product, especially automobiles. By this test, manufacturers provide the durability of brakes, paddles, and tires. Untested automobile parts can cause serious accidents and risk one’s safety.
- Increases Customer Satisfaction: A long-lasting product gives customers mind satisfaction. Customers prefer a tested product with enhanced durability. So, abrasion testing methods help the manufacturer improve the trust of their customers.
- Protects the Environment: Abrasion testing helps sustain the environment. HOW? As I said above, this testing method ensures the product’s durability. Durable products last longer and do not deteriorate quickly. They are also not thrown away readily, which reduces pollution and saves our environment. Moreover, it also reduces the use of resources for new products.
Abrasion Testing Methods
As I said above, several tests check products’ friction resistance. Each type of test features unique methods and machines. Let’s explore some abrasion testing methods in an easy-to-understand way.
1- Taber Abrasion Test
Reaction thermochemistry, calculated (gas phase, 298.15 K, ±0.03 eV):

| reaction | reaction enthalpy (eV) | Gibbs energy of reaction (eV) | log10 K |
| --- | --- | --- | --- |
| CC(=O)NCOC(=O)C(O)OC(C)=O -> CC(=O)NCOC(=O)C(=O)OC(C)=O + [H][H] | 0.890 | 0.468 | -7.9 |
| CC(=O)NCOC(=O)C(O)OC(C)=O + O -> CC(=O)O + CC(=O)OC(O)C(=O)OCN | 0.189 | 0.071 | -1.2 |
| CC=NCOC + ClCl -> CC=NCOCCl + Cl | -1.397 | -1.382 | 23.4 |
| CC=NCOC + [H][H] -> CCNCOC | -0.946 | -0.573 | 9.7 |
| COc1ccnc([N+](=O)[O-])n1 + O[N+](=O)[O-] -> COc1nc([N+](=O)[O-])ncc1[N+](=O)[O-] + O | -0.856 | -0.809 | 13.7 |
| COc1ccnc([N+](=O)[O-])n1 + ClCl -> COc1nc([N+](=O)[O-])ncc1Cl + Cl | -1.102 | -1.082 | 18.3 |

-----

Calculated vibrations (gas phase, harmonic)

CCOCCO[C@@H]1N[C@@H]2C[C@@H]2[C@H]1Cl, C9H16ClNO2

Harmonic vibrations (cm^-1): 21, 29, 64, 85, 111, 152, 171, 209, 222, 249, 258, 308, 325, 393, 431, 443, 504, 606, 704, 747, 787, 797, 805, 825, 853, 862, 896, 930, 946, 962, 1005, 1018, 1054, 1075, 1083, 1087, 1096, 1118, 1138, 1150, 1167, 1174, 1189, 1196, 1201, 1243, 1265, 1280, 1298, 1304, 1309, 1353, 1371, 1387, 1406, 1418, 1435, 1454, 1465, 1492, 1497, 1507, 1510, 1515, 1536, 2977, 2984, 3000, 3012, 3025, 3044, 3050, 3090, 3131, 3135, 3145, 3148, 3205, 3213, 3246, 3539
Zero-point energy: 156.4 kcal/mol
Entropy at 298.15 K (vibrations below 60 cm^-1 counted as 60): 488.1 J/(mol K)
Rotational constants (GHz): 1.379, 0.332, 0.303

CC(C)=Cc1ccco1, C8H10O

Harmonic vibrations (cm^-1): 39, 95, 119, 166, 192, 322, 338, 350, 464, 480, 605, 682, 741, 775, 805, 844, 867, 878, 901, 947, 974, 1013, 1033, 1085, 1101, 1104, 1184, 1204, 1261, 1305, 1376, 1418, 1420, 1431, 1481, 1488, 1494, 1505, 1537, 1604, 1723, 3023, 3028, 3077, 3081, 3126, 3158, 3188, 3256, 3269, 3294
Zero-point energy: 99.9 kcal/mol
Entropy at 298.15 K (vibrations below 60 cm^-1 counted as 60): 389.9 J/(mol K)
Rotational constants (GHz): 4.482, 0.961, 0.799

C1C[C@@H](N[C@@H]2CNCSC2)NCN1, C8H18N4S

Harmonic vibrations (cm^-1): 17, 60, 80, 109, 155, 222, 241, 255, 273, 299, 361, 385, 417, 459, 500, 509, 531, 600, 636, 661, 766, 768, 774, 793, 817, 851, 857, 890, 921, 947, 958, 992, 999, 1018, 1058, 1082, 1094, 1118, 1145, 1157, 1168, 1174, 1185, 1207, 1212, 1238, 1260, 1284, 1306, 1319, 1335, 1352, 1355, 1365, 1374, 1387, 1396, 1402, 1413, 1468, 1479, 1480, 1486, 1490, 1491, 1498, 1504, 1505, 1513, 2923, 2950, 3015, 3028, 3042, 3047, 3065, 3065, 3068, 3098, 3099, 3118, 3120, 3128, 3494, 3507, 3512, 3540
Zero-point energy: 174.8 kcal/mol
Entropy at 298.15 K (vibrations below 60 cm^-1 counted as 60): 464.7 J/(mol K)
Rotational constants (GHz): 1.859, 0.307, 0.278

C1C[C@@H](N[C@H]2CNCSC2)NCN1, C8H18N4S

Harmonic vibrations (cm^-1): 41, 71, 86, 125, 172, 217, 254, 271, 310, 365, 372, 409, 431, 461, 475, 513, 567, 629, 666, 702, 725, 768, 806, 818, 830, 841, 869, 888, 893, 910, 957, 1000, 1010, 1016, 1046, 1059, 1079, 1124, 1137, 1143, 1160, 1177, 1190, 1208, 1232, 1244, 1260, 1271, 1303, 1322, 1332, 1344, 1349, 1358, 1367, 1381, 1394, 1396, 1419, 1465, 1467, 1470, 1479, 1485, 1496, 1496, 1501, 1508, 1515, 2927, 2961, 3028, 3029, 3031, 3038, 3053, 3064, 3082, 3096, 3102, 3103, 3111, 3126, 3505, 3507, 3509, 3514
Zero-point energy: 175.0 kcal/mol
Entropy at 298.15 K (vibrations below 60 cm^-1 counted as 60): 455.8 J/(mol K)
Rotational constants (GHz): 1.677, 0.361, 0.322
This type of test involves the usage of machine called “Taber.” Due to this machine, this test name is the Taber abrasion test. How will you perform this test using the Taber machine? The mechanism is very straightforward. The Taber machine contains a rotating table. So first, the operator places the material under testing on the table.
Two abrasion wheels are on the upper side of the table. When the table rotates, these wheels rub against the product’s surface, causing scratches and wear. After each cycle, the operator checks and measures the material loss. You can alter the number of cycles depending on your project’s requirements and the nature of the material.
Lastly, the operator measures the total mass loss after several cycles to check the final results. If a product shows less weight loss or wear, it has more friction resistance, and vice versa. This testing method is easy to operate and fast. Moreover, Taber machines can handle a variety of materials, from plastic to metals.
2- Martindale Abrasion Test
The Martindale abrasion test method is specially conducted to test fabric. This type of testing method is straightforward to operate. During the Martindale test, the operator places the fabric sample on a flat table surface. A machine rubs two abrasive wheels on the surface of the fabric. However, the rubbing intensity of these wheels is relatively lower than that of others.
The rubbing process continues for minutes to hours, depending on the nature of the fabric. At the end, wear and scratches per cycle are noted. This testing method is suitable for testing the durability of carpets and thick fabrics. Besides, the Martindale testing method offers several benefits. For instance, it is cost-effective and versatile for many fabric types.
3- Sand Slurry Abrasion Test
What follows is a data listing that someone left in the piece.
=====
Computed forces (±0.009 eV/Å), one bond to hydrogen stretched or pressed. Atoms in the order of the SMILES, hydrogens last

molecule                       bond     relaxed length (Å)  length (Å)  force on H, away from its neighbour (eV/Å)  energy above the relaxed shape (eV)
C=C/C=C(\N)C(=O)c1ccncc1       C13–H23  1.080               1.188       -2.800                                      0.166
CS[C@@H](Br)CCOC(C)=O          C5–H16   1.091               1.200       -2.625                                      0.158
NC(=O)[C@@H](Cc1ccccc1)N=O     C5–H18   1.090               1.003       3.714                                       0.149
O=C(CCCO)OC[SiH3]              C3–H11   1.090               1.308       -3.937                                      0.525
O=C(/C=C/c1cccs1)COc1ccccc1    C10–H24  1.089               1.002       3.719                                       0.149
N#Cc1ccc(C(=O)C(=O)Br)cc1      C4–H14   1.079               0.951       6.710                                       0.382
BCCl                           C2–H6    1.083               1.190       -2.749                                      0.165
COc1ccc(CC(=O)C[C@@H]2CO2)cc1  C12–H27  1.083               1.301       -4.077                                      0.542
=====
It is a prevalent type of abrasion testing method. The sand slurry test checks how a material will behave when exposed to a slurry. Do you know what a slurry is? It is a mixture of sand and water. Slurry can damage the surface or coating of several products. So, this test checks the frictional durability of industrial equipment.
To perform the sand slurry test, place the product in a chamber. Then, using a pump, the slurry is thrown on the material’s surface with pressure. This pressure causes the abrasive particles to rub against the surface. After a few minutes, scratches appear, and the coating of the material starts diminishing. The operator checks the volume or weight loss for final durability results.
4- Dry Sand Rubber Wheel Test
This test checks the durability of a material when in contact with dry and rough particles. The dry sand rubber wheel test setup includes a rotating drum and sand. You will have to install the rubber wheel on this rotating drum. First, put dry sand directly on the surface of the material. After that, a rotating drum moves and rubs the wheel and the sand against the surface.
As the wheel and sand press, they create scratches and wear. This process involves repeating several cycles. In the end, you have to measure the weight loss and depth of wear caused by rubbing. The dry sand rubber wheel test is an efficient method for automotive industries. It checks the wear resistance of tires to ensure their durability on dry, sandy roads.
5- Pin-on-Disc Test
Before performing this test, the test conductor must understand some terms such as pin and disc. The pin in this test is the material under the testing. On the flip side, the disc is a flat surface that rotates. A disc can be of the same material as the pin or a different one. Now, let’s discuss how the pin-on-disc test works. The test conductor secures the pin against the disc, and the disc starts rotating.
As the disc rotates, friction generates between the pin and the disc, causing dents on the pin’s surfaces. The rotation continues for a specified period. After that, the operator measures the friction coefficient. If fewer marks and dents exist, the material proves reliable and has more friction resistance. The pin-on-disc test suits testing brakes and engine parts.
6- Reciprocating Wear Test
The reciprocating test checks the wear resistance of moving parts. Simply put, this test examines the durability of parts that remain in a continuous back-and-forth motion. Although simple, it is the most critical test for many industries. The sliding doors and pistons are tested using the reciprocating testing method for efficient working. So, how do you perform this method?
The material you want to test is pressed against the other flat surface. It moves forward and backward, producing significant friction. The back-and-forth movement lasts for a few minutes. After that, weight loss and dents are checked. Automotive industries use reciprocating to check car engines, bearings, and seals.
7- Los Angeles (LA) Abrasion Test
An engineering team in Los Angeles, California, first performed this test in 1920. The test became successful and popular quickly, so they named it after this city. The Los Angeles test is the most accurate and efficient testing method of all the above. To perform this test, the operator places the material in a rotating drum containing steel balls of definite size and volume.
When the drum rotates, the steel balls hit the material’s surface. However, the drums rotate about 500 to 1000 times in a defined time. This results in several dents on the surface. The operator measures the depth of dents and the percentage of material wear. The Los Angeles test helps test the durability of building materials, gravel, and crushed stones.
Frequently Asked Questions
What are the three types of abrasives?
The three types of abrasives involve:
- Natural: Sand and quartz
- Synthetic: Silicon carbide and aluminum oxide
- Super Abrasives: Extremely hard, such as diamond
What is the principle of an abrasion tester?
The principle of an abrasion tester is to create wear and scratches on the material’s surface. The abrasive tester is rubbed against the material surface to generate friction. It checks the material’s friction resistance and durability.
What is the leading cause of abrasion?
The leading cause of abrasion is friction. There are several reasons for friction, such as
- Mechanical action, such as moving parts
- Particles such as sand
- Environmental factors such as dust and wind
Abrasion testing is the process of testing the durability of a material against abrasives. There are several methods for abrasion testing. In this article, I have covered some standard and widely used methods. For example, you can perform the sand slurry test. It involves a slurry mixture that creates wear on the material’s surface. You notice the weight loss and nature of dents and marks.
After that, you will have to measure the friction coefficient. If an object shows less wear, it is more durable. All the other types of tests, such as reciprocating and pin-on-disc, measure friction resistance. Abrasion testing methods are very efficient in understanding the quality of a material. All industries, from fabric to automotive, rely on these tests to ensure their high quality.